The One Being is never absent. How could He be, when only He exists? Deep in the heart of every little being lies the big Being. The Silent One. He who cannot be named. And He is love. At the centre of every conscious being and at the heart of every inert particle of existence lies the same essence of love. And love means bliss and supreme consciousness. It is the essence of life and existence. Without it, we wouldn’t exist. Every being, no matter who or where, has love. Can a wave exist without the ocean? A sunbeam without the sun?

We may have got ourselves into one heck of a pickle, become so wound up that we have forgotten what really makes us tick, but He is still there. The One Being giving existence to our little being. That’s a part of His purpose in this whole affair, remember. Having created us, He has not gone off on holiday. He is waiting for us to turn to Him. And He is very loving, very intimate, very caring, very patient.

Without doubt, He has done a strange and inexplicable thing by creating the illusion of separate identity and free will – which He also honours by not forcing an awareness of Himself upon His little beings. Yet He constantly seeks opportunities to flood us with an awareness of His inner presence, if only we will acknowledge Him just a little. He has done everything out of love, so that He can love Himself through us. He cares for us, and is always ready to nudge us, to give us a gentle reminder of His presence.

His reminder can come at any moment, often when we least expect it. Maybe we are driving along a country road, just minding our own business, when suddenly the beauty of a shaft of sunlight breaking through the overhanging trees catches our heart, and turns it over with an unexpected joy. Then, suddenly, the whole of our being seems infused with a radiance that hints of the Unseen. The veil between this world and the next seems to have become like gossamer. Everything glistens and vibrates to a hidden harmony. We sense the unifying oneness coursing through all things, and present in our own heart. Something inside us starts to sing. For He has touched our being, illuminated us from within, and we are glad.

Or maybe we are in distress. Life has hurled its javelins at us, piercing our heart. We may even be wondering how we can go on. There is no clear way forward, and present circumstances are almost more than we can bear. So we contract in upon ourselves. The suffering makes us focus inwardly, and suddenly, like a light in the darkness, a breath of love courses through our inner being. It may bring tears to our eyes with its poignancy. We may not even understand its source, yet we are grateful for the respite.

Or perhaps we have been practising meditation for many years, yet seem to be up against a brick wall. How can we break through to the vast open meadows of being that we feel sure lie just beyond? Then, somehow, we just relax, and let go. And we find that what we had come to think was so far away and difficult to find is already in our possession. We were simply looking in the wrong direction.

Next comes calculated results. The page continues afterwards.
/*
Electron affinities of radicals, calculated (isolated molecules, 298.15 K, ±0.5 kcal/mol):

radical	anion	electron affinity (kcal/mol)
CN1CCN(C([O])=O)CC1	CN1CCN(C(=O)[O-])CC1	77.7

* * *

Conformers (computed, gas phase, atoms numbered as in the SMILES, hydrogens last, from a machine-learned potential, ±0.1 kcal/mol)

**CC[P@](C)[C@]12CCC[C@H](S(C)(=O)=O)[C@@H]1C[C@@H](O)N2**

conformer: shape, ΔE (kcal/mol)
1: C1-C2-P3-C4 -83°; C2-P3-C5-C6 -73°; C8-C9-S10-C11 50°; C15-C16-O17-H41 141°, 0.00
2: C1-C2-P3-C4 172°; C2-P3-C5-C6 -90°; C8-C9-S10-C11 73°; C15-C16-O17-H41 138°; P3 on C5 axial; N18 on C5 equatorial; S10 on C9 axial; C15 on C14 equatorial, 0.66
3: C1-C2-P3-C4 -134°; C2-P3-C5-C6 -68°; C8-C9-S10-C11 49°; C15-C16-O17-H41 142°, 1.17
4: C1-C2-P3-C4 58°; C2-P3-C5-C6 -57°; C8-C9-S10-C11 -26°; C15-C16-O17-H41 -72°; P3 on C5 axial; N18 on C5 equatorial; S10 on C9 axial; C15 on C14 equatorial, 1.85
5: C1-C2-P3-C4 -82°; C2-P3-C5-C6 34°; C8-C9-S10-C11 110°; C15-C16-O17-H41 100°; P3 on C5 axial; N18 on C5 equatorial; S10 on C9 axial; C15 on C14 equatorial, 1.92

**CC[P@](C)[C@]12CCC[C@@H](S(C)(=O)=O)[C@H]1C[C@@H](O)N2**

1: C1-C2-P3-C4 172°; C2-P3-C5-C6 -90°; C8-C9-S10-C11 49°; C15-C16-O17-H41 165°; P3 on C5 axial; N18 on C5 equatorial; S10 on C9 equatorial; C15 on C14 axial, 0.00
2: C1-C2-P3-C4 -79°; C2-P3-C5-C6 -75°; C8-C9-S10-C11 48°; C15-C16-O17-H41 85°; P3 on C5 axial; N18 on C5 equatorial; S10 on C9 equatorial; C15 on C14 axial, 0.31
3: C1-C2-P3-C4 -71°; C2-P3-C5-C6 -62°; C8-C9-S10-C11 -174°; C15-C16-O17-H41 68°, 0.62
4: C1-C2-P3-C4 173°; C2-P3-C5-C6 -89°; C8-C9-S10-C11 -179°; C15-C16-O17-H41 166°; P3 on C5 axial; N18 on C5 equatorial; S10 on C9 equatorial; C15 on C14 axial, 0.77
5: C1-C2-P3-C4 -73°; C2-P3-C5-C6 -64°; C8-C9-S10-C11 52°; C15-C16-O17-H41 73°, 1.67

**CC[P@](C)[C@@]12CCC[C@H](S(C)(=O)=O)[C@H]1C[C@H](O)N2**

1: C1-C2-P3-C4 -66°; C2-P3-C5-C6 159°; C8-C9-S10-C11 -71°; C15-C16-O17-H41 -139°; P3 on C5 axial; N18 on C5 equatorial; S10 on C9 equatorial; C15 on C14 equatorial, 0.00
2: C1-C2-P3-C4 -154°; C2-P3-C5-C6 172°; C8-C9-S10-C11 -70°; C15-C16-O17-H41 -146°; P3 on C5 axial; N18 on C5 equatorial; S10 on C9 equatorial; C15 on C14 equatorial, 0.21
3: C1-C2-P3-C4 -63°; C2-P3-C5-C6 172°; C8-C9-S10-C11 56°; C15-C16-O17-H41 73°; P3 on C5 axial; N18 on C5 equatorial; S10 on C9 equatorial; C15 on C14 equatorial, 1.19
4: C1-C2-P3-C4 -72°; C2-P3-C5-C6 152°; C8-C9-S10-C11 56°; C15-C16-O17-H41 69°; P3 on C5 axial; N18 on C5 equatorial; S10 on C9 equatorial; C15 on C14 equatorial, 2.22
5: C1-C2-P3-C4 -72°; C2-P3-C5-C6 152°; C8-C9-S10-C11 162°; C15-C16-O17-H41 165°; P3 on C5 axial; N18 on C5 equatorial; S10 on C9 equatorial; C15 on C14 equatorial, 2.43
*/
Back to the page.

Or maybe we need to develop greater inner depth and sincerity. And with the kind of love we find so hard to understand, He sends us pain and hardship. And without our knowing, He simultaneously sustains us. And we learn compassion. We come to a clearer understanding of what is important and what is insignificant. We become more humble, and that, we must admit, is always a good idea! We come to realize that He is always there for us, all the time.

Or perhaps our heart is dry, even disconsolate and, without our even thinking why, we pick up a book and happen upon a sentence or a passage that strikes us so precisely that our heart is suddenly set aglow with bliss, and love, and yearning. And inwardly, we are refreshed.

Or it could be an entrancing moment in nature, a picnic with friends at some beauty spot, a chance encounter, an inspiring conversation. In so many ways, each particular to our own selves, and to our own inner state at that time, He reaches out to us. Or rather draws us in – into the orbit of His love.

Human perceptions are all awry and very limited. When we think we have been abandoned, He may be protecting us. When we wonder where His help has gone, He may be supporting our every step. When we think we are unloved, He may be cradling us in His arms. When we think we can never be forgiven, He has already forgiven us, and is only waiting for us to forget ourselves and our guilt. When we think we have doubts, He may be deepening our faith.

Such is the magic of the love with which He tends us, and which He weaves around us. But since He Himself has given us this illusion of freedom and separateness, He plays the game of letting us slowly discover things for ourselves. Time is no problem for the Being who has created time. And in the end, we discover that we have never had a separate existence, but have always dwelt within the sanctuary of His love.

Reaction thermochemistry, computed (isolated molecules, 298.15 K, machine-learned potential, ±2 kJ/mol)

reaction,type,heat of reaction (kJ/mol)
ClC1CCC1 = C1=CCC1 + Cl,loss of hydrogen chloride,85.7
ClC1CCC1 + ClCl = ClC1CCC1Cl + Cl,chlorination of a saturated carbon,-129.5
CC1(N)NC1Cl + O = CC1(N)NC1O + Cl,exchange of chlorine for hydroxyl,2.0
CC1(N)NC1Cl + ClCl = NC1(CCl)NC1Cl + Cl,chlorination of a saturated carbon,-116.8
Back to the piece.

So we evolve spiritually. And as our consciousness expands, as our little being merges increasingly into the One Being, so we come nearer and nearer to what folk have called nirvana, enlightenment, God-realization, union with God, merging with the Ocean of Love. And when we experience Him within, we find Him everywhere. Then we come to understand that every thing and every place is sacred and holy.